+++
Geometry of CCCN(C=O)CCC(=O)O, C7H13NO3 (calculated, isolated molecules, Å, at the energy minimum)

Rotational constants (GHz): 1.362, 0.699, 0.514

24
C7H13NO3
C -0.36 -1.85 2.82
C -0.91 -0.85 1.82
C -0.23 -1.00 0.46
N -0.69 -0.03 -0.52
C -1.61 -0.36 -1.45
O -2.11 0.42 -2.24
C -0.30 1.37 -0.42
C 0.60 1.80 -1.56
C 1.96 1.16 -1.51
O 2.42 0.57 -0.56
O 2.64 1.34 -2.65
H -0.52 -2.87 2.48
H 0.71 -1.70 2.97
H -0.85 -1.74 3.79
H -0.76 0.17 2.18
H -1.99 -0.98 1.69
H -0.42 -1.99 0.06
H 0.85 -0.89 0.57
H -1.87 -1.43 -1.44
H -1.20 1.98 -0.43
H 0.22 1.50 0.53
H 0.75 2.88 -1.54
H 0.13 1.57 -2.52
H 3.51 0.93 -2.52
+++

Repeat everything further up word for word.

Geometry of CCCN(C=O)CCC(=O)O, C7H13NO3 (calculated, isolated molecules, Å, at the energy minimum)

Rotational constants (GHz): 1.362, 0.699, 0.514

24
C7H13NO3
C -0.36 -1.85 2.82
C -0.91 -0.85 1.82
C -0.23 -1.00 0.46
N -0.69 -0.03 -0.52
C -1.61 -0.36 -1.45
O -2.11 0.42 -2.24
C -0.30 1.37 -0.42
C 0.60 1.80 -1.56
C 1.96 1.16 -1.51
O 2.42 0.57 -0.56
O 2.64 1.34 -2.65
H -0.52 -2.87 2.48
H 0.71 -1.70 2.97
H -0.85 -1.74 3.79
H -0.76 0.17 2.18
H -1.99 -0.98 1.69
H -0.42 -1.99 0.06
H 0.85 -0.89 0.57
H -1.87 -1.43 -1.44
H -1.20 1.98 -0.43
H 0.22 1.50 0.53
H 0.75 2.88 -1.54
H 0.13 1.57 -2.52
H 3.51 0.93 -2.52

My Fellow Bahamians,

It is a great honour and pleasure to join you in celebrating our country’s independence. On 10 July, 1973,
The Bahamas became an independent nation. In the early hours of this day, many Bahamians assembled
on Clifford Park to partake in the flag raising ceremony and stood proud as the colours of black, gold and
aquamarine was hoisted into the air. Tears flooded the eyes of many individuals as the sound of ‘March on
Bahamaland’ echoed into the atmosphere. Today, we give honour, glory and praise to Almighty God for
His continued grace, blessings and favour upon us as a nation. As a people we can truly declare that God
is good and great is His faithfulness toward us.

The theme, “United We Stand, Bahamas…Together We Can”, is indeed a fitting one. It allows us to
reflect on our rich historic past and our growth and accomplishments. Moreoever, it also allows us to set
our future aspirations; being mindful that these are best achieved through collaborative efforts. Further, this
is a time that we ponder on the unselfish service of our past and current nation builders.

Today, we honour the past, acknowledge the present and look toward our future as we stand on the
traditions and core values that were instilled by our forefathers and foremothers. It is through their
perseverance and sacrifice that we are an independent people. We ought to be proud of our heritage, our
resilience and our country’s global impact. Let us be forever mindful of their efforts and appreciate the
solidarity, stability and peace that we enjoy as a sovereign nation.

My brothers, sisters and friends,
On behalf of the Government and people of the Commonwealth of The Bahamas, I take this opportunity to
thank our personnel who represent The Bahamas overseas. They remain united with a sense of service
and purpose to promote and protect our interest abroad as we journey forward. Colleagues, I especially
thank you for the emphasis that you have placed on advancing our national perspectives and aspirations as
a people.

To our diaspora, you remain a part of us despite the miles that separate us. We continue with our
endeavours to engage you through our Embassies and Consulates and invite you to participate in the
cultural events to celebrate our independence in your jurisdiction.

As The Bahamas enters an aggressive phase of national development, we look forward to deepening our
engagement with you. It is our hope that you will return to invest, consult, build and support your native
land. We greatly appreciate you and value your recommendations and contributions. To this end, I
encourage you to register with the Embassy or Consulate in your jurisdiction so that you might receive
updates relative to our progress.

To all Bahamians, I stand with each of you in our commitment to build upon the work of our ancestors as
we advance our nation. My brothers and sisters, let us continue to stand as a proud people with our heads
lifted toward the rising sun. May we forever move forward, upward and onward to a common loftier goal;
marching on in love and as a united Bahamaland.

On behalf of the Ministry of Foreign Affairs of the Commonwealth of The Bahamas, I extend best wishes
and congratulations to all citizens of The Bahamas on this significant achievement worthy of celebration.

Happy Independence Bahamas!

May God continue to bless the Commonwealth of The Bahamas.


10 July, 2019